Have a question about the competition?
Please submit all questions surrounding the competition using the contact form below.
All questions on the brief must be submitted by 12:00pm on 8 July 2022

There is no guarantee, at this stage, that the Quantity Surveyor who is responsible for the elemental estimate for the submission will be appointed to fulfil the QS role during the remainder of the construction of the project. However this issue will be considered during the adjudication of the submissions, and be influenced by the outcome of the competition. The QS will however be appointed by the client directly.

The R6 million construction budget is excluding all professional fees and VAT.

The more detailed topographical survey as well as the point cloud survey must be used. The larger drawing of the Company’s Gardens is not a detail survey but is indicative of services and larger urban context.

The line of Turkish Oak Trees are shown on the point cloud survey. We will issue the final position on the survey as soon as clarified.

This restriction pertains to the specific areas around trees to be retained - where the ground level should be maintained as far as possible. The intention is that any excavation or changing of the ground level, of more than 200mm, will have an adverse effect on the health of the trees to be retained.

Yes, portions of the low wall may be demolished if the proposed design warrants it.

A larger scale model will not be accepted for adjudication

Here is a link to the DropBox Folder with various formats including .e57 format:
The data available for download until the end of July 2022.

What follows is numbers from a calculation that someone left in the article.
____________
Calculated bonds broken and formed (gas phase, 298.15 K, bond dissociation enthalpies in kcal/mol, ±0.6 kcal/mol):

C#CC=CC1CC1Cc1ccccc1 + Cl (hydrogen chloride) -> ClC=CC1CC1Cc1ccccc1 + C#C (acetylene); broken C-C in C#CC=CC1CC1Cc1ccccc1 141.6, Cl-H in Cl (hydrogen chloride) 103.0; formed C-Cl in ClC=CC1CC1Cc1ccccc1 97.7, C-H in C#C (acetylene) 133.2; ΔH 244.6 - 230.9 = 13.7 kcal/mol

C#CC=CC1CC1OC + S (hydrogen sulfide) -> COC1CC1S + C#CC=C (vinylacetylene); broken C-C in C#CC=CC1CC1OC 114.7, S-H in S (hydrogen sulfide) 90.9; formed C-S in COC1CC1S 83.8, C-H in C#CC=C (vinylacetylene) 113.0; ΔH 205.6 - 196.8 = 8.8 kcal/mol
____________

Those who died on the SS Mendi are not part of this memorial.

From September 2022 to June 2023: final design and council approvals and preparation of tender drawings. Construction is expected to start from June 2023 to December 2023.

The survey drawings have been checked and are drawn as scale 1:1 scale in dwg model space and Revit formats. The actual site size is 30,64 x 29,25 metres. The model is to be 1:100 model scale with dimensions of 30,6cm x 29cm which give a small tolerance to allow it to fit within a bigger context model. There may be very minor discrepancies between the different formats.

The dimensions of the site should be 30,63x 29,25metres as per the brief document and dwg survey. There may be very minor discrepancies between the different formats.

The Competition Administrators have considered the request and will extend the physical submission date to the 19 August 2022 @ 12:00pm. The online submission date will remain 12 August 2022.

Currently there are 1666 names known but the memorial is to accommodate a total of 2500 for further names that may be discovered. 2 excel spreadsheets have been uploaded onto the competition documents with the information that is currently available.

2 excel spreadsheets have been uploaded onto the competition documents with the information that is currently available.

2,500 names are to be accommodated on the memorial. 2 excel spreadsheets have been uploaded onto the competition documents with the information that is currently available.

Unfortunately not – the nature of Revit is that you cannot “downsave” as you could do with Autocad previously. The version that we have sent is Revit 2021.

This cannot be allowed, since it would go against the previous preliminary heritage approvals. However, should a participant elect to include a visually unobtrusive element which transgresses the height restriction, like a flag pole or mast, the participant runs the risk that it might not be approved and may need to be removed if the heritage authorities have a problem with it – therefore don’t make the central concept/idea of the project hinge on this aspect.

This cannot be allowed, since it would go against the previous preliminary heritage approvals. However, should a participant elect to include a visually unobtrusive element which transgresses the height restriction, like a flag pole or mast, the participant runs the risk that it might not be approved and may need to be removed if the heritage authorities have a problem with it – therefore don’t make the central concept/idea of the project hinge on this aspect.

There exist very little graphic records of the First World War, due to the fact that photography and film was still in its infant stages, at that time – therefore there is nothing further available to participants at present.

Refer to P54 of the Brief – “a MAXIMUM of 3 x Three Dimensional Drawings”.

The model should be able to fit into a pre-built context model, at scale 1:100, which will be used for adjudication purposes. Therefore the submitted competition model should be built to the exact dimensions supplied – 290mm x 305mm.

To be fair to all participants, the dimensions supplied should be followed.

The competition proposal can utilize 1 meter below the NGL, as part of the design envelope, as per Figure 53. However should a competitor elect to utilize the area below NGL, care must be taken in the vicinity of existing trees, which would need to be retained. The 200mm recommendation is a suggestion in this regard, to protect tree roots etc. However, if more detailed drawings are provided which explains how the existing trees will be protected, it will be acceptable, based on the actual merits of the proposal.

“Option C” above is acceptable. It is more about the principle of pedestrian movement through the competition site in the area of the grey arrows that is important, rather than the actual geometry and levels proposed.

The health of the trees is dependent on the level of soil around them. It is therefore not allowed to increase or decrease the level of soil around existing trees by more than 200mm.

This cannot be allowed, since it would go against the previous preliminary heritage approvals. (However, should a participant elect to include a visually unobtrusive element which transgresses the height restriction, like a flag pole or mast, the participant runs the risk that it might not be approved and might need to be removed if the heritage authorities find it problematic – therefore it is suggested not to make that aspect the central concept/idea of the project, on which the design hinges).

The only information available at this stage has been uploaded as an excel spreadsheet under the competition documents.

We have already supplied the point cloud survey in two different file types, which is all we have from the surveyors – the survey information in Revit, and e57 format, which is the raw files from the surveyors, available till end of July. Please check the link under the previous competition query answer. No additional information will be supplied.